Thursday, April 27, 2023

Fried Chicken In a New Light

                                                         Fried Chicken In a New Light 

=====
# Crystal structure (calculated, ±5 kJ/mol per atom)

Pd2CuHg
Space group I-4m2 (No. 119), 8 atoms in the conventional cell
Cell: a = 3.914 Å, c = 7.808 Å
Cu ×2 at 0.0000 0.5000 0.7500; neighbours 4 Hg at 2.76 Å, 8 Pd at 2.76 Å
Hg ×2 at 0.5000 0.5000 0.5000; neighbours 8 Pd at 2.76 Å, 4 Cu at 2.76 Å
Pd ×2 at 0.0000 0.0000 0.5000; neighbours 4 Cu at 2.76 Å, 4 Pd at 2.76 Å, 4 Hg at 2.77 Å
Pd ×2 at 0.5000 0.0000 0.7500; neighbours 4 Hg at 2.76 Å, 4 Pd at 2.76 Å, 4 Cu at 2.77 Å
Volume 59.8 Å³ per formula unit, formation energy -87 kJ/mol
Same arrangement of atoms: Mg2CdGa, Pd2AgAu, Pd2CuTl, CoCuZn2


Relaxed crystal structure (computed, from a machine-learned potential, ±3 kJ/mol per atom)

### Na10Sc6Ta2Si7S5O48
Space group P1 (No. 1), 234 atoms in the conventional cell
Cell: a = 8.925 Å, b = 15.431 Å, c = 22.230 Å, α = 89.86 °, β = 89.77 °, γ = 89.93 °
Na: neighbours 5 to 9 O at 2.25–3.04 Å
Sc: neighbours 6 O at 1.92–2.37 Å
Ta: neighbours 6 O at 1.84–2.22 Å
Si: neighbours 4 O at 1.57–1.70 Å
S: neighbours 4 O at 1.44–1.51 Å
O: neighbours 0 to 1 Si at 1.57–1.70 Å, 0 to 1 Sc at 1.92–2.37 Å, 0 to 3 Na at 2.25–3.04 Å, 0 to 1 S at 1.44–1.51 Å, 0 to 1 Ta at 1.84–2.22 Å
Volume 1020.4 Å³ per formula unit, formation energy -20737 kJ/mol


# Crystal structures (computed, machine-learned potential, ±0.05 eV/atom)

### PrDyZn2
Space group Fm-3m (No. 225), 16 atoms in the conventional cell
Cell: a = 7.202 Å
Pr ×4; neighbours 8 Zn at 3.12 Å, 6 Dy at 3.60 Å
Dy ×4; neighbours 8 Zn at 3.12 Å, 6 Pr at 3.60 Å
Zn ×8; neighbours 4 Dy at 3.12 Å, 4 Pr at 3.12 Å
Volume 93.4 Å³ per formula unit, formation energy -0.347 eV/atom
Same arrangement of atoms: PmEuPt2, MgLaHg2, HoLuAl2, DyAu2Sn

### V2O5
Space group C2/m (No. 12), 14 atoms in the conventional cell
Cell: a = 15.636 Å, b = 3.733 Å, c = 3.733 Å, β = 102.89 °
V ×4; neighbours 5 O at 1.57–2.01 Å
O ×4; neighbours 1 V at 1.57 Å
O ×4; neighbours 4 V at 2.01 Å
O ×2
Volume 106.2 Å³ per formula unit, formation energy -1.681 eV/atom

### Na2La3Ta5Si6S6O48
Space group P1 (No. 1), 210 atoms in the conventional cell
Cell: a = 8.682 Å, b = 15.098 Å, c = 23.524 Å, α = 90.13 °, β = 90.03 °, γ = 90.97 °
Na: neighbours 4 to 6 O at 2.26–3.02 Å
La: neighbours 6 to 9 O at 2.19–3.40 Å
Ta: neighbours 6 O at 1.80–2.51 Å
Si: neighbours 4 O at 1.55–1.70 Å
S: neighbours 4 O at 1.41–1.54 Å
O: neighbours 0 to 1 Si at 1.55–1.70 Å, 0 to 2 La at 2.19–3.40 Å, 0 to 1 Na at 2.26–3.02 Å, 0 to 1 S at 1.41–1.54 Å, 0 to 1 Ta at 1.80–2.51 Å
Volume 1027.7 Å³ per formula unit, formation energy -2.590 eV/atom

### CeNb3O9
Space group P-1 (No. 2), 52 atoms in the conventional cell
Cell: a = 5.514 Å, b = 9.564 Å, c = 13.524 Å, α = 90.10 °, β = 90.05 °, γ = 90.70 °
Ce ×2; neighbours 12 O at 2.40–3.13 Å
Ce ×2; neighbours 12 O at 2.39–3.13 Å
Nb ×2; neighbours 6 O at 1.82–2.20 Å
Nb ×2; neighbours 6 O at 1.85–2.12 Å
Nb ×2; neighbours 6 O at 1.87–2.08 Å
Nb ×2; neighbours 6 O at 1.87–2.11 Å
Nb ×2; neighbours 6 O at 1.85–2.15 Å
Nb ×2; neighbours 6 O at 1.84–2.13 Å
O ×2; neighbours 2 Nb at 1.90–2.08 Å, 2 Ce at 2.74–2.87 Å
O ×2; neighbours 2 Nb at 2.05–2.20 Å, 3 Ce at 2.40–3.13 Å
O ×2; neighbours 2 Nb at 2.08–2.12 Å, 3 Ce at 2.39–3.13 Å
O ×2; neighbours 2 Nb at 1.85–2.08 Å, 1 Ce at 2.70 Å
O ×2; neighbours 2 Nb at 1.87–2.00 Å, 1 Ce at 2.77 Å
O ×2; neighbours 2 Nb at 1.88–2.12 Å, 2 Ce at 2.76–2.80 Å
O ×2; neighbours 2 Nb at 1.97–2.15 Å, 2 Ce at 2.48–2.54 Å
O ×2; neighbours 2 Nb at 1.85–2.11 Å, 1 Ce at 2.54 Å
O ×2; neighbours 2 Nb at 1.89–2.04 Å, 1 Ce at 2.49 Å
=====
Back to the article.

                Greetings, my name is K.W and I currently taking the course Food For Thought. In this class we have been uncovering many things that are related to food. For example, we have watched many documentaries explaining how the food industry is corrupt and how much it has differentiated from its original stance. We have also read various texts that talk about the origins of food, and exploring how food impacts our everyday life. In addition, the class has helped me to understand how food relates to interpersonal, intuitional, internalized, and structural racism and oppression For this action project I was given the assignment of taking one of my favorite foods and create a cooking tutorial for that food and explain the history of the ingredients. 


                    For my action project I connected my dish to a lot of the course topics from this unit. For example, the book How the Other Half Eats, and two poems that we have read during this course. In the text it states, Julie had an abundance of opportunities for her kids while Nyah didn't, so Julie didn't have to use food as a daily buffer against hardship, Julie’s context also meant that saying no to junk food wasn't as emotionally distressing to her as a mother, what was one no in a light of a thousand yeses” 1634. This meant that Nyah as a mother couldn't provide that much for her children and food was one of the few things she could afford. “As I had seen how the human need to eat unites us, but the way that each of us meets that need pushes us further apart.” Fried chicken is a food that is derived from negativity and can be used as a social status which proves how this statement is relative to me. “Nyah navigated stigma and judgment simply for existing and raising her kids s the woman she was” chapter 7 This meant that Nyah fed her kids what she knew would make them happy because she could only give them so much, and this relates to me because I feel as though my mother rewards me with food too and that it may not be the best lifestyle everybody parents differently. “My mind wandered into the stereotypes portraying low-income moms unconcerned about their kids' diets” I feel like this is an example of interpersonal and internalized racism because the only reason low-income moms can't provide an abundance of nutritional value for their kids is because of the structural oppression that makes it hard to do so. Those are my connections to the book How The other Half Eats. These are my connections to the poems, ‘From blossoms comes this brown paper bag of peaches that we brought from this boy” - food brings new meaning and opportunities and can take something simple and make it into a lifestyle.

(calculated results from elsewhere)
+++
Crystal structure (computed, ±0.7 kcal/mol per atom)

### MgRhF6
Space group R-3 (No. 148), 24 atoms in the conventional cell
Cell: a = 4.964 Å, c = 13.476 Å
Mg ×3 at 0.3333 0.6667 0.1667
Rh ×3 at 0.0000 0.0000 0.0000
F ×18 at 0.2948 0.3240 0.0820
Volume 95.9 Å³ per formula unit, formation energy -437 kcal/mol
+++
-- end --

            In conclusion, this action project was very difficult because I am not a good cook and this was actually my first time cooking fried chicken, and I am also not good with technology. Therefore, this made editing the video, taking the video, and everything of that nature difficult for me. If I were to go back and re-do this project, I would change the time I spent cooking and editing. Overall, this was challenging only because of the editing and technology aspect. 

Live your truth

                 Hello, my name is K.W and this is my last term as a freshman in high school. This year has been full of learning lessons an...